Neck and Shoulder Physiotherapy Karp Rehab Vancouver

Reduce Your Pain with Neck and Shoulder Physiotherapy!

Many of us experience neck and shoulder pain every day. It can be disabling and prevent us from doing our usual day to day activities. Most of the time we manage with heat and some self-massage, but what else can we do and does this have to be something we always live with? The answer is neck and shoulder physiotherapy!
Neck and shoulder pain are often linked due to their close proximity and multiple shared muscles. Often by treating the cause of the pain, either in the neck or the shoulder, both areas can feel better. One of the first things that a physiotherapist will check for is any postural abnormalities. The most common of the postural abnormalities that will be seen is a rounded posture with weaker, over stretched muscles in the back of the neck and shoulders, and stronger, tighter muscles in the front of the shoulders. By educating on better posture habits and giving posture correction exercises, pain resulting from postural abnormalities can be helped.
Many times, posture is only one small piece of the puzzle and when this is the case, a more extensive assessment and treatment program will be needed to help recover from the injury. Common neck and shoulder injuries that cause pain in this area are:

(numbers from a calculation from elsewhere)
'''
Computed bonds broken and formed (gas phase, 298.15 K, bond dissociation enthalpies in kJ/mol, from a machine-learned potential, ±2 kJ/mol):

CC(=O)C1CCCCC1Cl + hydrogen chloride, Cl -> CC(=O)C1C(Cl)CCCC1Cl + hydrogen, [H][H]; broken C-H in CC(=O)C1CCCCC1Cl 417.6, Cl-H in hydrogen chloride, Cl 431.1; formed C-Cl in CC(=O)C1C(Cl)CCCC1Cl 359.9, H-H in hydrogen, [H][H] 435.4; ΔH 848.7 - 795.3 = 53.4 kJ/mol

* * *

Enthalpies of isomers (computed, isolated molecules, 298.15 K)

C6H9BrO3 (±1.9 kJ/mol)

isomer	enthalpy above the lowest of these (kJ/mol)
COC[C@@H](O)/C=C/C(=O)Br	172.8
CC(=O)[C@@H](Br)CCC(=O)O	0.0
O=C(OCBr)[C@@H](O)C1CC1	153.8
O=C(Br)CCC(=O)CCO	62.8
CC(=O)O[C@@H](CBr)CC=O	56.6
C[C@@H](CC=O)OC(=O)CBr	72.6
O=C(C[C@@H]1CO1)C[C@H](O)Br	188.8
COC(=O)[C@@H]1C[C@@H](Br)CO1	97.3

C8H18N2O3S (±1 kJ/mol)

isomer	enthalpy above the lowest of these (kJ/mol)
CS(=O)(=O)C[C@@]1(NO)CCCC[C@@H]1N	0.0
CS(=O)(=O)C[C@@]1(NO)CCCC[C@H]1N	4.3

C9H7BN2O5 (±3 kJ/mol)

isomer	enthalpy above the lowest of these (kJ/mol)
O=C(c1nnco1)c1c(O)cccc1B(O)O	0.0
O=[N+]([O-])c1ccc(-c2cc(B(O)O)no2)cc1	261.9

C8H14OS (±1.9 kJ/mol)

isomer	enthalpy above the lowest of these (kJ/mol)
CS[C@@H]1CCC[C@H]1C(C)=O	32.0
C=C[C@@H]1CC[C@@H](S)[C@H](O)C1	61.8
CC(=O)[C@@H]1CCCC[C@H]1S	0.0
CC(=O)[C@@H]1CCC[C@H](S)C1	3.4
CS[C@@H]1CCC[C@@H](C=O)C1	40.2
CC(=O)[C@H]1CC[C@H](S)CC1	3.5
CS[C@@H]1C[C@@H]1/C=C/CCO	185.3
CS[C@@H]1CCCC[C@H]1C=O	42.0
'''
(end of the data)

  •  Whiplash
  • Arthritis
  • Sprains and strains
  • Pinched nerves
  • Shoulder impingement syndrome
  • Frozen shoulder
  • Rotator cuff tendinitis/tears
  • Shoulder instability

These injuries often occur in people who have jobs that require them to sit at a desk or do overhead work all day. Being in these positions for long periods of time every day can over time lead to some of the injuries mentioned above. Other times these injuries occur due to a specific incident, like playing overhead sports or throwing activities (Baseball, Ultimate Frisbee, Volleyball, Basketball, Football, Dodgeball, etc.), or being involved in a motor vehicle collision.
The good news is that improvement in symptoms can been seen from physiotherapy treatment for all of these injuries. The extent of improvement and the time needed to recover will be based on the individual case. To have a successful long term recovery with neck and shoulder physiotherapy, activity and lifestyle needs to be taken into consideration. In all cases, independent rehabilitation and exercises is the best strategy to have long term success and prevent the pain from returning. Independent rehabilitation usually involves a few exercises that should be done regularly to help build strength and range of motion. A couple effective examples are: resisted shoulder external rotation, strengthening the deep neck flexors and upper fiber traps stretch.